2WW - for those TTC-ing

Stoney: yes! I watched finish the show oredi! So sweet & nice! Kekeke...

Hopeful_mum: when I was younger I dun like kids also! Cuz I'm the youngest in my family I'm always the bb at home, so how would I like kids when I'm one! Lol... but ever since I saw my hubby love kids so much, I want to have a small family with him... still trying hard to reach that objective, but I know someday I'll get there! :D

Chocopiggie. Same! High 5! Lol. I'm also youngest and in my 3rd gen paternal side some more. The worst part was those aunties around me always tell me don't let my mum give me a baby sibling or no one will love me and sayang me. So evil right these ppl! Lol

So I believe cox my mum sayang my younger cousin (maternal). Of cox lah her sis son, then ppl son u must let ppl play with ur children's toys etc mah. But last time so young I don't understand. So I believe those auntie words and began to dislike anyone younger than me!

Omg I'm such a jealous kid!

Lol but over the years will grow up sure have ppl younger. And got along with them so okay loh I okay Liao. Slowly by 20 I think they are cute.
i also finished. ya too sweet n nice to be true... hahaha....
but still like. hehehe....

kids are cute but is devil when naughty. hahaha..
tats wat i learn fr my sis daughter which is 2yrs old now. hahaha..
but i still wan kid. partly also becoz of my PIL. but then the stress is there lor when they start to tok abt this topic.

anyway, my hb told me if iui cannot then the most dun hv.just say its our fate. He dun wan me go thru the pain in IVF. nice of him but at the same time feel sad. becoz if really dun have like really bad lor. becoz my hb likes kids alot.....
i also finished. ya too sweet n nice to be true... hahaha....
but still like. hehehe....

kids are cute but is devil when naughty. hahaha..
tats wat i learn fr my sis daughter which is 2yrs old now. hahaha..
but i still wan kid. partly also becoz of my PIL. but then the stress is there lor when they start to tok abt this topic.

anyway, my hb told me if iui cannot then the most dun hv.just say its our fate. He dun wan me go thru the pain in IVF. nice of him but at the same time feel sad. becoz if really dun have like really bad lor. becoz my hb likes kids alot.....
but ur hb really chill hor as in really kan de kai. i guess no choice ur PIL need to respect both your decisions. but don't give up yet, just first round of IUI.
got possibility one. :) may i know how old are u?
haha.. ya. but i kan bu kai. lol....
anyway also haven til tat stage yet. so lets try n c ba...
Jia you lor...

me ar. Monday Juz 32 yrs old lor. hahaha... although not tat old. but also not tat young liao...
haha.. ya. but i kan bu kai. lol....
anyway also haven til tat stage yet. so lets try n c ba...
Jia you lor...

me ar. Monday Juz 32 yrs old lor. hahaha... although not tat old. but also not tat young liao...
oh happy belater birthday! we are the same age, we all rooster babies! lol. are u feeling better already?

ya i also kan bu kai. ever since my ectopic, my mum keep telling me my life is more impt. now modern society its okay to have no kids. plus hubby sibling married and having kids soon why pressure myself so much. then hor, my bro not married so no kids. and then im the next sibling, my house will totally have no kids loh!

she so kan de kai, coz i guess we are the children and parents want us to be safe and happy. just like how we would want our own to be happy and healthy.
thanks. me ar. ok lar. not too bad.
ur mum so nice. kan de kai.
my PIL there no kids. my hb bro n sis not married yet. somemore they are older than my hb.
so all the pressure will come to us.

my side still ok. as my sis got 1 daughter liao.
i agree lor. but ur case is juz tiao ur body. once gd gd. then can start to try.
u can conceive. me is haiz...
anyway, 1 ting so funny. ytd eat lunch wif 2 colleagues (both guys), n we tok abt BD n kids. lol..
n still say til which position is better. whahaha...
suddenly realise ytd we tok so X rated. lucky another gal colleague not wif us. lol. if nt she sure pai sei de, hahahaha...
thanks. me ar. ok lar. not too bad.
ur mum so nice. kan de kai.
my PIL there no kids. my hb bro n sis not married yet. somemore they are older than my hb.
so all the pressure will come to us.

my side still ok. as my sis got 1 daughter liao.
i agree lor. but ur case is juz tiao ur body. once gd gd. then can start to try.
u can conceive. me is haiz...
anyway, 1 ting so funny. ytd eat lunch wif 2 colleagues (both guys), n we tok abt BD n kids. lol..
n still say til which position is better. whahaha...
suddenly realise ytd we tok so X rated. lucky another gal colleague not wif us. lol. if nt she sure pai sei de, hahahaha...
lol no lah not x-rated. the context is abt how to conceive easier mah its okay one. unless talking abt pleasure that one is different thing, but true lah some gals will pai seh. lol u also try not to put too much stress on yourself.

so u going to see that Dr tan tcm right? i nvr quite believed in tcm leh, but i tink now i slowly believing. i don't think i can achieve 100% what tcm asks me to do, but i will try to achieve as much as possible. meanwhile, u continue to take prenatals okay.
hahaha... ya lor. tok abt hw to conceive lor. my colleague got 2 kids le ma. both is conceive while on holiday. lol...
ok lar. will try lor. tis wkend goin to batam for short trip wif colleagues. time to relax....

shld b c dr tan (tcm). but her q sooo long. next yr feb. so i tinkin able to find alternative tcm or nt.
if wait til then, dun knw hw long. hahaha.....
hahaha... ya lor. tok abt hw to conceive lor. my colleague got 2 kids le ma. both is conceive while on holiday. lol...
ok lar. will try lor. tis wkend goin to batam for short trip wif colleagues. time to relax....

shld b c dr tan (tcm). but her q sooo long. next yr feb. so i tinkin able to find alternative tcm or nt.
if wait til then, dun knw hw long. hahaha.....
where u stay?
i know marine parade one that oen super famous also quite good. also brew herbs to drink one. then the one im seeing is at bukit batok. think got a few more. u go see how loh. but the Dr su that im seeing is holidaying liao. only back on 28 dec. anyway hor, tcm needs to drink and eat for abt 6mths for it to be effective, that's what others told me. but i tink some ppl their body is good they absorb faster.
morning ladies

I went to see Dr Tan (TCM) early this mth. Have been drinking the medi she prescribed. But the thing is... I can't seems to track my O this mth. I used the kit since day 13... not sure if the chinese medi screwed up my cycle. Looks like this cycle is another unsuccessful one.
I say at west area. hahaha....
so still better to go bk c west side tcm more convenient.
i knw nt so fast. becoz i tinking wan to cont iui or nt, or c tcm first. hmm...

oh. will it mess up?
she got say the med is for wat purpose???

I'm not sure if its cos of the medi. B4 seeing her, I can track my O using the kit. She didn't say the medi is for wat. Like someone said in this forum, she doesn't really like to answer questions. Only mentioned that I have a 'heaty' body.
I say at west area. hahaha....
so still better to go bk c west side tcm more convenient.
i knw nt so fast. becoz i tinking wan to cont iui or nt, or c tcm first. hmm...

oh. will it mess up?
she got say the med is for wat purpose???
lol actually u can do both at the same time. Dr Su not ex. first time u go she only give u one week meds then u take, if u go back again then 2 weeks meds. my friend was seeing the dr loh and then the marine parade tcm. after tiao liao the hb sperm count from low become normal. very amazing right. and it was the tcm who told him to check his sperm count leh.
Hi Ladies

Hope all of u still remembers me??? I am back here again after long weeks of break. So so so many msg, i did not scroll up to read :)

Went to gynae to do ultrasound early dec becos my last menses was 2 oct till now still no AF! Gynae suggest to wait for AF then do another ultrasound. So it has been a long time since i saw my AF. Imagine for 70+ days no AF??? I have also tested so many times that are all negative. Gynae suspect maybe is PCOS.

I dono what to do already. Enjoy myself to hope for maybe chances of pregnancy or wait for AF to come?
Congrats Rinko for her pregnancy too! She is in the Aug 2014 chat! So happy for her. 1 person from this group leaped to another stage liao :)
Hi Emily. Thanks I'm doing so-so.

Well think u shd stop testing first and see how ur Gynae can treat u. Once treated u will be able to conceive. :)

Jia you
hi ladies,

it has been a long time since i last log in...and i have been trying to catch up with all your posts.

another disappointing month for me too....AF came 1 week late, at first still thought have chance cuz period usually quite accurate (+2 or 3 days).

just got to know another friend due in feb, her no.2. happy for her but yet same time feel so envious.

[numbers from a calculation, not part of this piece]
Bond lengths and angles (calculated, isolated molecules, atoms numbered as in the SMILES, hydrogens last)

**N#C/C=C/c1onc(S(=O)(=O)CC(=O)/C=N\O)c1/C=N\OC(N)=O**

| bond | length (Å) |
| --- | --- |
| N1#C2 | 1.158 |
| C2-C3 | 1.427 |
| C3=C4 | 1.343 |
| C4-C5 | 1.447 |
| C5:O6 | 1.349 |
| O6:N7 | 1.376 |
| N7:C8 | 1.306 |
| C8-S9 | 1.771 |
| S9=O10 | 1.430 |
| S9=O11 | 1.423 |
| S9-C12 | 1.781 |
| C12-C13 | 1.516 |
| C13=O14 | 1.212 |
| C13-C15 | 1.493 |
| C15=N16 | 1.278 |
| N16-O17 | 1.386 |
| C8:C18 | 1.428 |
| C18-C19 | 1.461 |
| C19=N20 | 1.280 |
| N20-O21 | 1.397 |
| O21-C22 | 1.390 |
| C22-N23 | 1.344 |
| C22=O24 | 1.198 |
| C18:C5 | 1.374 |
| C3-H25 | 1.081 |
| C4-H26 | 1.077 |
| C12-H27 | 1.087 |
| C12-H28 | 1.088 |
| C15-H29 | 1.081 |
| O17-H30 | 0.960 |
| C19-H31 | 1.081 |
| N23-H32 | 1.002 |
| N23-H33 | 1.001 |

| angle | value (degrees) |
| --- | --- |
| N1-C2-C3 | 178.5 |
| C2-C3-C4 | 121.3 |
| C3-C4-C5 | 121.8 |
| C4-C5-O6 | 116.4 |
| C4-C5-C18 | 134.1 |
| O6-C5-C18 | 109.4 |
| C5-O6-N7 | 110.2 |
| O6-N7-C8 | 105.1 |
| N7-C8-S9 | 118.0 |
| N7-C8-C18 | 113.0 |
| S9-C8-C18 | 128.8 |
| C8-S9-O10 | 106.6 |
| C8-S9-O11 | 108.3 |
| C8-S9-C12 | 101.7 |

**C[S@](=O)c1ccc(S(C)(=O)=O)s1**

| bond | length (Å) |
| --- | --- |
| C1-S2 | 1.798 |
| S2=O3 | 1.476 |
| S2-C4 | 1.784 |
| C4:C5 | 1.369 |
| C5:C6 | 1.419 |
| C6:C7 | 1.368 |
| C7-S8 | 1.749 |
| S8-C9 | 1.765 |
| S8=O10 | 1.430 |
| S8=O11 | 1.432 |
| C7:S12 | 1.718 |
| S12:C4 | 1.715 |
| C1-H13 | 1.087 |
| C1-H14 | 1.089 |
| C1-H15 | 1.087 |
| C5-H16 | 1.079 |
| C6-H17 | 1.079 |
| C9-H18 | 1.088 |
| C9-H19 | 1.086 |
| C9-H20 | 1.086 |

| angle | value (degrees) |
| --- | --- |
| C1-S2-O3 | 107.0 |
| C1-S2-C4 | 96.2 |
| O3-S2-C4 | 105.4 |
| S2-C4-C5 | 122.8 |
| S2-C4-S12 | 124.1 |
| C5-C4-S12 | 113.0 |
| C4-C5-C6 | 111.7 |
| C5-C6-C7 | 112.0 |
| C6-C7-S8 | 126.4 |
| C6-C7-S12 | 112.8 |
| S8-C7-S12 | 120.8 |
| C7-S8-C9 | 103.7 |
| C7-S8-O10 | 107.3 |
| C7-S8-O11 | 107.3 |

i think i'm going for another round of IUI (if this time still cannot, then i'll stop trying for IUI already as success rate is very low and it's my 2nd try le).
morning ladies....

I also tink u stop testing le. since gynae did an ultrasound le.
really mayb is PCOS as PCOS will cause menses to be late.
so guess u can only wait til ur menses come. gynae cannot give u med to induce ur menses???

me also failed 1st round IUI. will be goin to review wif doc on y FAILED?
but IUI sucess rate got so low meh???
if u stop IUI, u proceeding to next step IVF or wat?
Just finished d12 scan. All abt 16mm. Prof said stim for 2 more days and mon egg retrieval. Haiz must continue jabs for 2 more days... tummy pain bloated v full n crampy liao.
Ya June I think IUI can do quite many times leh. It's ivf cannot. I hear ppl do 7-10 times. But of cox hope u all strike earlier lah by ur 2nd try :)
But IUI also very painful right? I still dun dare go n do the HSG to check my tubes lo... I told my Hubby to check his troops first, if everything normal then I will go do the tube check... lol...
I'm supposed to do HSG before the doc decided that I needed laparoscopy to remove my cysts and endometriosis .. Heard my frens said that it is painful .. But gyne said since I'm doing laparoscopy via GA, the checking of tubes will be done while doing laparoscopy .. So it kinda kill two birds with one stone .. During laparoscopy , gyne checked and she said my tubes are not blocked .. So i didn't exactly have to do HSG ..
hi ladies,

it has been a long time since i last log in...and i have been trying to catch up with all your posts.

another disappointing month for me too....AF came 1 week late, at first still thought have chance cuz period usually quite accurate (+2 or 3 days).

just got to know another friend due in feb, her no.2. happy for her but yet same time feel so envious.

i think i'm going for another round of IUI (if this time still cannot, then i'll stop trying for IUI already as success rate is very low and it's my 2nd try le).

Junie2606, Jia you!:) persevere on.. Hope your IUI will be a successful one !:)
Angelmimmy. Went to see Gynae and scan today after the a&e scare. So Gynae says I'm just miscarrying super early. I was okay already but he kept saying miscarrying. I damn sian. 4th time liao
Angelmimmy. Went to see Gynae and scan today after the a&e scare. So Gynae says I'm just miscarrying super early. I was okay already but he kept saying miscarrying. I damn sian. 4th time liao

that time me too, when I had chemical pregnancy, I also need to go back for another ultra sound and blood test to ensure hcg level went down and ultrasound scan to ensure no remaining tissues (if there is) are still in uterus. the doc also told me chemical pregnancy is like a super early miscarriage .. Jus that many ladies went through chemical pregnancy without realizing.. Especially ladies who are not actively TTC and they realized AF a few days late and they never test, so won't realize.. For them is like AF late for a few days then report. Then they jus take it that AF comes and life goes on.. Heheh.. That time when I first time kena chemical pregnancy, I tested be is my AF always comes on the dot but thAt time was late for two days.. My gyne said go ahead and try again the next month. Different gyne gives different advices according to different women's body condition. But after that chemical pregnancy, I also never conceive loh.. Sian.. Don't worry , wait for AF to come , tiao your body well:)
Hopeful_mum: I.consider myself high tolerance for pain (since I've got 3 tattoos and 10+ ear piercing, nose piercing n naval piercing), BUT I think pap smear test abit pain liao lo, so I think hsg sure will always me cry back....
Ya I know. I think this is my 2nd chem preg Liao. But I always consider that as. On existence. Lol.

Sigh damn sian. Just have to tiao my body first
To me, HSG is painful. but then only few mins. so still ok.
IUI is much better than HSG. so i can take it.
Dun knw is it my tolerance high or wat. lol...

so ladies, dun tink so much. anyway u all might not need to go thru iui.
good afternoon ladies

Just an update to the ladies here seeing tcm bt batok Dr Su. She is on leave from 18-28 dec:)
thanks Wivi789, think i will go and see her after 28 Dec.

think i have the same situation as you, cos i was also asking the doc to check on tubes and after knowing tt its quite painful, i gv up the idea. and since i am gg to do laparoscopy, doc said all can be done at the same time, no pain

stoney buddy,
when is ur appt with dr loh ?
u still planning to go for 2nd try on iui ?

its already friday ... hope everyone have a great weekend. Another 5 more days to xmas
thanks Wivi789, think i will go and see her after 28 Dec.

think i have the same situation as you, cos i was also asking the doc to check on tubes and after knowing tt its quite painful, i gv up the idea. and since i am gg to do laparoscopy, doc said all can be done at the same time, no pain

stoney buddy,
when is ur appt with dr loh ?
u still planning to go for 2nd try on iui ?

its already friday ... hope everyone have a great weekend. Another 5 more days to xmas

Pooh, yes, perhaps this is one thing good about killing two birds with one stone.. I'm glad that I can piggy back HSG with laparoscopy. Since we bo bian have to do laparoscopy .. During laparoscopy , gyne may see other stuff that ultrasound scan or intravaginal scan can't detect and will help clear up as best as he/she can.. She help me clear up scar tissues behind my womb too.. Plus some superficial endometriosis .. Check tubes etc. your surgery next week?:) Jia you and rest well and you will recover fast!:)
Seen dr loh Today. Hmm. Shld b goin iui again. Tis round try on my own. Next round on clomid again. Increase to 4tablets per day. Seems tat my egg are quite stubborn. Need more to hv more eggs...
stoney>> after my first failed IUI, gynae didn't say why. Only asked me if I want to check if tube is block or not? So she suggested doing dye test or go through laparoscopy again (though she said she's quite reluctant for me to go through lap again cuz I did it 4 yrs ago). actually based on internet info, IUI success rate is low so many people say if fail IUI a few times, might as well g do IVF cuz cost wise end up almost the same and IVF chances higher.

But for me, I won't do IVF for personal and religion reasons.

hopeful mum>> ya, hopefully.

angel_mommy> thanks. can only pray for the best.
stoney>> after my first failed IUI, gynae didn't say why. Only asked me if I want to check if tube is block or not? So she suggested doing dye test or go through laparoscopy again (though she said she's quite reluctant for me to go through lap again cuz I did it 4 yrs ago). actually based on internet info, IUI success rate is low so many people say if fail IUI a few times, might as well g do IVF cuz cost wise end up almost the same and IVF chances higher.

But for me, I won't do IVF for personal and religion reasons.

hopeful mum>> ya, hopefully.

angel_mommy> thanks. can only pray for the best.
junie, why need to go under the knife to check if tubes are block? go for HSG will be better. I had my fibroids removed via lapo, then they checked my left tube was blocked. after that a year later I still didn't conceive so I thought maybe still blocked so went for hsg. and its all cleared.

just do what you are comfy with, my u can also try TCM. my friend went through iui, ivf also cannot. but after tcm she conceived.
Hopeful mum- actually i went for the dye after the failed IUI. Tubes not blocked...though last round of laparoscopy in 2009 checked 1 side was blocked.

maybe go 1 more round of iui then decide again. Thing is TCM takes time...and my hubby is actually not as keen as me to hv no. 2 de.

Hopeful mum- actually i went for the dye after the failed IUI. Tubes not blocked...though last round of laparoscopy in 2009 checked 1 side was blocked.

maybe go 1 more round of iui then decide again. Thing is TCM takes time...and my hubby is actually not as keen as me to hv no. 2 de.
I see. if not blocked by right it wont be block so soon again lah. u all have a good discussion loh, imptly both are happy :)
